Sept. 9 Meeting to Discuss Waste Grant Program Priority System
Next comes a data listing. The article continues afterwards.
=====
Relaxed crystal structures (computed, from a machine-learned potential, ±0.7 kcal/mol per atom)

### EuBr2
Space group P4/n (No. 85), 30 atoms in the conventional cell
Cell: a = 11.454 Å, c = 7.028 Å
Eu ×2; neighbours 8 Br at 3.10 Å
Eu ×8; neighbours 8 Br at 3.07–3.44 Å
Br ×2; neighbours 4 Eu at 3.07 Å
Br ×2; neighbours 4 Eu at 3.07 Å
Br ×8; neighbours 4 Eu at 3.10–3.26 Å
Br ×8; neighbours 4 Eu at 3.10–3.44 Å
Volume 92.2 Å³ per formula unit, formation energy -167 kcal/mol
Same arrangement of atoms: ZrO2, SrBr2, USe2

### AgAuO2
Space group I4_122 (No. 98), 16 atoms in the conventional cell
Cell: a = 4.715 Å, c = 10.543 Å
Ag ×4; neighbours 4 O at 2.24 Å
Au ×4; neighbours 4 O at 2.02 Å
O ×8; neighbours 2 Au at 2.02 Å, 2 Ag at 2.24 Å
Volume 58.6 Å³ per formula unit, formation energy -4 kcal/mol

### CuPr2Ge2O8
Space group Cm (No. 8), 52 atoms in the conventional cell
Cell: a = 9.754 Å, b = 15.366 Å, c = 5.142 Å, β = 121.19 °
Pr ×4; neighbours 8 O at 2.30–2.83 Å
Pr ×4; neighbours 8 O at 2.35–2.79 Å
Cu ×4; neighbours 5 O at 1.88–2.47 Å
Ge ×2; neighbours 4 O at 1.76 Å
Ge ×4; neighbours 5 O at 1.76–1.96 Å
Ge ×2; neighbours 4 O at 1.75–1.78 Å
O ×4; neighbours 1 Ge at 1.76 Å, 2 Pr at 2.43–2.52 Å, 1 Cu at 2.47 Å
O ×4; neighbours 1 Ge at 1.77 Å, 1 Cu at 1.98 Å, 2 Pr at 2.63–2.83 Å
O ×2; neighbours 1 Ge at 1.75 Å, 2 Pr at 2.35 Å
O ×4; neighbours 1 Ge at 1.78 Å, 1 Cu at 1.97 Å, 2 Pr at 2.50 Å
O ×4; neighbours 2 Ge at 1.78–1.96 Å, 2 Pr at 2.74–2.79 Å
O ×2; neighbours 1 Ge at 1.76 Å, 2 Pr at 2.35 Å
O ×2; neighbours 1 Ge at 1.75 Å, 2 Pr at 2.37 Å
O ×4; neighbours 1 Ge at 1.78 Å, 1 Cu at 2.09 Å, 2 Pr at 2.43–2.47 Å
O ×2; neighbours 1 Ge at 1.76 Å, 2 Pr at 2.35 Å
O ×4; neighbours 1 Cu at 1.88 Å, 1 Ge at 1.95 Å, 2 Pr at 2.30–2.39 Å
Volume 164.8 Å³ per formula unit, formation energy -782 kcal/mol
=====
Press Releases
Aug. 27, 2015 – The Nebraska Department of Environmental Quality (NDEQ) is announcing that the second of two outreach meetings concerning the Program Priority System for the Waste Reduction and Recycling Incentive Grants Program will be held in Lincoln on Sept. 9 at 2 p.m.
Beatrice, Centel Apply to State’s Voluntary Program to Clean Up Former Gas Plant Site
Press Releases
On August 25, the City of Beatrice and Centel jointly applied to the Nebraska Voluntary Cleanup Program to clean up environmental contamination from an old former manufactured gas plant.
Drinking Water Protection Workshops to be held in Gothenburg, West Point
Press Releases
Sept. 8, 2015 – Two workshops focusing on Drinking Water Protection will be held in Gothenburg on Oct. 28th and in West Point on Nov. 4th.
Goals of the workshops are to offer an opportunity for municipal officials, drinking water system operators and administrators to learn about our groundwater-based drinking water supply sources, approaches to protect these sources from contamination, and ways to strengthen collaboration in protecting our drinking water. Times and locations of the workshops are:
Health Alert Issued for Pawnee Lake; Alert Continues at Willow Creek Lake
Press Releases
The state has issued a health alert for toxic blue-green algae at Pawnee Lake in Lancaster County. An alert also continues to be in effect for Willow Creek Lake in Pierce County. Weekly sampling has been conducted at 50 public lakes in Nebraska since the beginning of May.
Environmental Update - Ethanol Workshops Scheduled November 17 in Norfolk and November 18 in Grand Island
Press Releases
Sept. 16, 2015 – The Nebraska Department of Environmental Quality has scheduled the 2015 Environmental Update - Ethanol Workshops to be held in two locations in Nebraska this November:
November 17 – Norfolk, at the Lifelong Learning Center, Northeast Community College – 801 Benjamin Avenue
November 18 – Grand Island, at College Park – 3180 US Highway 34
Health Alert Issued for Swan Creek Lake #5A; Alerts Continue at Pawnee Lake, Willow Creek Lake
Press Releases
The state has issued a health alert for toxic blue-green algae at Swan Creek Lake #5A, (also known as Willard Meyer Recreational Area) in Saline County. Alerts also continue to be in effect at Pawnee Lake in Lancaster County and Willow Creek Lake in Pierce County.
Environmental Update – AFO Workshop Scheduled December 11 in Norfolk
Press Releases
December 4, 2015 – The 2015 Environmental Update – AFO Workshop, hosted by the Nebraska Department of Environmental Quality, will be held in Norfolk on December 11. Spaces are still available; those who haven’t registered yet can register using the form below, or can register at the event. A $10 fee is charged to cover costs for snacks and beverages.
The date time and location are:
Health Alert Issued for Rockford Lake; Alerts Continue at Swan Creek Lake, Pawnee Lake, Willow Creek Lake
Press Releases
The state has issued a health alert for toxic blue-green algae at Rockford Lake in Gage County. Alerts also continue to be in effect at Swan Creek Lake #5A, (also known as Willard Meyer Recreational Area) in Saline County, Pawnee Lake in Lancaster County and Willow Creek Lake in Pierce County.
Brownfields Funding Workshop to be Held in Lincoln Oct. 20 Registration Due by October 14
Press Releases
-- calculated results --
<<<
Crystal structures (computed, ±0.03 eV per atom)

CuSm3Se6
Space group Pca2_1 (No. 29), 40 atoms in the conventional cell
Cell: a = 7.812 Å, b = 7.102 Å, c = 16.880 Å
Sm ×4 at 0.9480 0.2629 0.7527; neighbours 8 Se at 2.82–3.10 Å
Sm ×4 at 0.5564 0.2279 0.5886; neighbours 8 Se at 2.94–3.06 Å
Sm ×4 at 0.9398 0.2405 0.4110; neighbours 8 Se at 2.90–3.09 Å
Cu ×4 at 0.2166 0.4040 0.5195; neighbours 4 Se at 2.40–2.61 Å
Se ×4 at 0.2497 0.0705 0.4998; neighbours 1 Cu at 2.41 Å, 4 Sm at 3.00–3.09 Å
Se ×4 at 0.2539 0.0740 0.6782; neighbours 1 Se at 2.48 Å, 4 Sm at 3.01–3.10 Å
Se ×4 at 0.2449 0.0738 0.3253; neighbours 1 Se at 2.48 Å, 4 Sm at 3.01–3.08 Å
Se ×4 at 0.9129 0.3844 0.5832; neighbours 2 Cu at 2.40–2.61 Å, 4 Sm at 2.97–3.09 Å
Se ×4 at 0.5912 0.3812 0.4200; neighbours 1 Cu at 2.47 Å, 4 Sm at 2.90–3.06 Å
Se ×4 at 0.6008 0.3772 0.7495; neighbours 4 Sm at 2.82–2.94 Å
Volume 234.1 Å³ per formula unit, formation energy -17.12 eV per formula unit

CuSm3SnSe7
Space group P6_3 (No. 173), 24 atoms in the conventional cell
Cell: a = 10.386 Å, c = 6.184 Å
Sm ×6 at 0.3560 0.1370 0.4466; neighbours 8 Se at 2.88–3.39 Å
Cu ×2 at 0.0000 0.0000 0.4969; neighbours 3 Se at 2.37 Å
Sn ×2 at 0.6667 0.3333 0.8684; neighbours 4 Se at 2.47–2.52 Å
Se ×6 at 0.8969 0.1578 0.9773; neighbours 1 Cu at 2.37 Å, 4 Sm at 2.88–3.39 Å
Se ×6 at 0.9178 0.4875 0.6941; neighbours 1 Sn at 2.52 Å, 3 Sm at 2.98–3.16 Å
Se ×2 at 0.6667 0.3333 0.2680; neighbours 1 Sn at 2.47 Å, 3 Sm at 3.03 Å
Volume 288.9 Å³ per formula unit, formation energy -18.44 eV per formula unit
Same arrangement of atoms: CuEr3SiS7, CuLa3SnS7, AgPr3SiSe7, CuNd3SnS7

Cu2SnSe3
Space group Imm2 (No. 44), 12 atoms in the conventional cell
Cell: a = 4.052 Å, b = 12.017 Å, c = 5.642 Å
Cu ×4 at 0.0000 0.1701 0.0116; neighbours 4 Se at 2.40–2.45 Å
Sn ×2 at 0.0000 0.5000 0.9785; neighbours 4 Se at 2.51–2.62 Å
Se ×4 at 0.5000 0.1757 0.2382; neighbours 3 Cu at 2.40 Å, 1 Sn at 2.51 Å
Se ×2 at 0.0000 0.0000 0.7719; neighbours 2 Cu at 2.45 Å, 2 Sn at 2.62 Å
Volume 137.3 Å³ per formula unit, formation energy -2.39 eV per formula unit


## Isostructural TRh3B, T = Ce, Pr, Nd, Eu, Gd, Tb, Dy, Ho and Yb, Pm-3m (No. 221) (computed, ±1.2 kcal/mol per atom)

compound: CeRh3B, PrRh3B, NdRh3B, EuRh3B, GdRh3B, TbRh3B, DyRh3B, HoRh3B, YbRh3B
a (Å): 4.189, 4.208, 4.200, 4.182, 4.174, 4.163, 4.157, 4.150, 4.135
volume per formula unit (Å³): 73.5, 74.5, 74.1, 73.2, 72.7, 72.1, 71.8, 71.5, 70.7
formation energy from the elements (kcal/mol): -89, -81, -81, -60, -85, -88, -90, -91, -75


## Isostructural MRh2B2C, M = Pr, Nd, Sm, Gd, Tb, Dy, Ho and Er, I4/mmm (No. 139) (±5 kJ/mol per atom)

| compound | a (Å) | c (Å) | formation energy (kJ/mol) |
| --- | --- | --- | --- |
| PrRh2B2C | 3.830 | 10.217 | -357 |
| NdRh2B2C | 3.819 | 10.229 | -356 |
| SmRh2B2C | 3.796 | 10.245 | -354 |
| GdRh2B2C | 3.783 | 10.244 | -350 |
| TbRh2B2C | 3.771 | 10.245 | -352 |
| DyRh2B2C | 3.762 | 10.260 | -350 |
| HoRh2B2C | 3.751 | 10.278 | -348 |
| ErRh2B2C | 3.745 | 10.274 | -345 |


## Ba4CaRh4O12 polymorphs (±3 kcal/mol)

1) P1, 297.6 Å³ per formula unit, energy above the lowest 26.7 kcal/mol; a = 5.708 Å, b = 5.711 Å, c = 10.786 Å, α = 101.5 °, β = 90.8 °, γ = 119.4 °
   Ba: 9 to 12 O at 2.54–3.40 Å
   Ca: 6 O at 2.25–2.34 Å
   Rh: 4 to 6 O at 1.94–2.14 Å
   O: 1 to 2 Rh at 1.94–2.14 Å, 3 to 4 Ba at 2.54–3.40 Å, 0 to 1 Ca at 2.25–2.34 Å

2) Cm, 291.4 Å³ per formula unit, energy above the lowest 0.4 kcal/mol; a = 10.143 Å, b = 5.711 Å, c = 10.243 Å, β = 100.8 °
>>>
Oct. 1, 2015 -- A free “2015 Redevelopment Funding for Brownfields Workshop” will be held Oct. 20, 2015 at the Lancaster County Extension Center, 444 Cherrycreek Road, Lincoln. The workshop is co-hosted by NDEQ and the Technical Assistance to Brownfields Program at Kansas State University.
The workshop is provided for local government officials, community development personnel and anyone within local government and Health Departments across the state interested in learning about Brownfields and/or the tools and resources available to assist with local redevelopment opportunities.
Nebraska Small Business Compliance Advisory Panel to Meet November 10
Press Releases
The Nebraska Department of Environmental Quality will be coordinating the annual meeting of the Nebraska Small Business Compliance Advisory Panel. The meeting is scheduled for Tuesday, November 10, 2015 at 10:00 a.m., at the Nebraska Department of Environmental Quality Van Dorn Complex, 2717 South 8th Street, Lincoln, Nebraska. For additional information, please see the meeting agenda, or contact Ryan Green, NDEQ Small Business and Public Assistance Coordinator, at 402-471-8697.